This week has a special aspect
(simulation data from elsewhere)
Relaxed crystal structures (computed, ±0.05 eV per atom)

Li2MnSiO4
Space group Pmn2_1 (No. 31), 16 atoms in the conventional cell
Cell: a = 6.297 Å, b = 5.330 Å, c = 4.939 Å
Li ×4 at 0.2509 0.1687 0.4426; neighbours 4 O at 1.93–1.99 Å
Mn ×2 at 0.0000 0.6698 0.4392; neighbours 4 O at 2.05–2.08 Å
Si ×2 at 0.0000 0.3204 0.9503; neighbours 4 O at 1.63 Å
O ×2 at 0.0000 0.3122 0.2807; neighbours 1 Si at 1.63 Å, 2 Li at 1.93 Å, 1 Mn at 2.06 Å
O ×2 at 0.0000 0.6161 0.8563; neighbours 1 Si at 1.64 Å, 2 Li at 1.99 Å, 1 Mn at 2.08 Å
O ×4 at 0.2121 0.1789 0.8366; neighbours 1 Si at 1.63 Å, 2 Li at 1.94–1.96 Å, 1 Mn at 2.05 Å
Volume 82.9 Å³ per formula unit, formation energy -21.54 eV per formula unit

Ba2PdN2
Space group I4/mmm (No. 139), 10 atoms in the conventional cell
Cell: a = 4.063 Å, c = 13.280 Å
Ba ×4 at 0.0000 0.0000 0.6456; neighbours 5 N at 2.78–2.87 Å
Pd ×2 at 0.5000 0.5000 0.5000; neighbours 2 N at 1.93 Å
N ×4 at 0.5000 0.5000 0.6450; neighbours 1 Pd at 1.93 Å, 5 Ba at 2.78–2.87 Å
Volume 109.6 Å³ per formula unit, formation energy -1.72 eV per formula unit

Zn2SiO4
Space group P2_1/c (No. 14), 28 atoms in the conventional cell
Cell: a = 5.469 Å, b = 7.756 Å, c = 9.023 Å, β = 121.76 °
Zn ×4 at 0.2612 0.8778 0.4034; neighbours 4 O at 1.95 Å
Zn ×4 at 0.6353 0.4982 0.6891; neighbours 4 O at 1.95–2.07 Å
Si ×4 at 0.1237 0.2440 0.4600; neighbours 4 O at 1.63 Å
O ×4 at 0.2556 0.4385 0.4915; neighbours 1 Si at 1.63 Å, 2 Zn at 1.95–2.07 Å
O ×4 at 0.7933 0.2360 0.2915; neighbours 1 Si at 1.64 Å, 2 Zn at 1.96–2.02 Å
O ×4 at 0.3291 0.1280 0.4189; neighbours 1 Si at 1.63 Å, 2 Zn at 1.95 Å
O ×4 at 0.1144 0.1535 0.6203; neighbours 1 Si at 1.63 Å, 2 Zn at 1.95–1.97 Å
Volume 81.4 Å³ per formula unit, formation energy -16.32 eV per formula unit

CdSO4
Space group Pm (No. 6), 12 atoms in the conventional cell
Cell: a = 4.524 Å, b = 7.508 Å, c = 4.780 Å, β = 115.15 °
Cd ×2 at 0.0660 0.7499 0.0344; neighbours 6 O at 2.27–2.38 Å
S ×1 at 0.7893 0.0000 0.3669; neighbours 4 O at 1.47–1.49 Å
S ×1 at 0.3753 0.5000 0.6239; neighbours 4 O at 1.46–1.49 Å
O ×2 at 0.2183 0.6629 0.6600; neighbours 1 S at 1.46 Å, 1 Cd at 2.27 Å
O ×2 at 0.6141 0.8368 0.2189; neighbours 1 S at 1.47 Å, 1 Cd at 2.34 Å
O ×1 at 0.0994 0.0000 0.3278; neighbours 1 S at 1.49 Å, 2 Cd at 2.31 Å
O ×1 at 0.8650 0.0000 0.7012; neighbours 1 S at 1.48 Å, 2 Cd at 2.38 Å
O ×1 at 0.7247 0.5000 0.8501; neighbours 1 S at 1.49 Å, 2 Cd at 2.35 Å
O ×1 at 0.3498 0.5000 0.3031; neighbours 1 S at 1.49 Å, 2 Cd at 2.33 Å
Volume 73.5 Å³ per formula unit, formation energy -9.74 eV per formula unit


MgMn3FeO8
Space group R3m (No. 160), 39 atoms in the conventional cell
Cell: a = 5.692 Å, c = 21.972 Å
Mg ×3 at 0.3333 0.6667 0.0958
Mn ×9 at 0.6723 0.8361 0.3243
Fe ×3 at 0.3333 0.6667 0.2265
O ×3 at 0.0000 0.0000 0.2785
O ×9 at 0.1808 0.8192 0.0379
O ×9 at 0.0224 0.5112 0.2731
O ×3 at 0.6667 0.3333 0.0345
Volume 205.5 Å³ per formula unit, formation energy -19.54 eV per formula unit

---

Fe4Bi2O9
Space group Pbam (No. 55), 30 atoms in the conventional cell
Cell: a = 7.979 Å, b = 8.391 Å, c = 5.989 Å
Fe ×4 at 0.5000 0.0000 0.2579
Fe ×4 at 0.3517 0.6646 0.5000
Bi ×4 at 0.1767 0.8261 0.0000
O ×2 at 0.0000 0.0000 0.5000
O ×8 at 0.3672 0.7952 0.2410
O ×4 at 0.1321 0.5956 0.5000
O ×4 at 0.1500 0.5714 0.0000
Volume 200.5 Å³ per formula unit, formation energy -23.07 eV per formula unit

---

FeCl3
Space group C2/m (No. 12), 16 atoms in the conventional cell
Cell: a = 15.153 Å, b = 3.447 Å, c = 7.231 Å, β = 104.21 °
(end of the data)
Published 9:09 am Monday, March 14, 2011
March 14-20 is Multiple Sclerosis Awareness Week, and I would like to get the message out to people about what MS is and how the National MS Society helps people who are affected by MS.
MS affects the central nervous system and damages the nerve insulator called myelin, due to an abnormal immune system attacking the myelin that protects the nerve cells. This causes many different symptoms to occur in people who have MS: numbness, tingling, vision, gait, pain, fatigue and others all of which one may suffer at one time or another but is different from anyone else with MS, just like each person is different in their own way so are the symptoms of MS making it hard to diagnose and treat. Many of these symptoms can cause a person to suffer disabilities which makes everyday tasks difficult to perform.
There are over 10,000 people in Minnesota and western Wisconsin with MS, and those are only the ones that have registered with the MS Society. I have met people not members of the society or on any medication. Medication is another subject the cost without, even with insurance can cause great hardship on a person/family depending on the type of treatment one is using to control the symptoms of MS.
There are many ways that the National MS Society helps people who are affected with MS. Services provided by the MS Society stretch from financial counseling, transportation to doctor appointments, Medicare guidance, scholarships for college, to name a few.
I was surprise this past summer when I received a call from the Minnesota MS Society chapter asking if I had had any damage to my home, and if I needed help with clean up or cleaning supplies. I had not suffered damage but wished others in the area had services offered to them like those of us with MS had. Not all the money the National MS Society receives goes to research or administrative fees a great portion of it goes for services needed immediately by those affected by MS.
There are many ways to join the movement to help move toward a world free of MS. Join one of the many events like Walk MS, Bike MS and many others donate to the MS Society through a team member. I am the captain of team “That’s How We Roll,” we walk in Rochester each year. Last year our team raised just over $8,000, you can help our team reach our goal of $10,000 this year by sending a donation to: PO Box 343 Geneva, MN, payable to: National MS Society with #4441755 in the memo. Walk MS event this year is May 1 at Soldiers Field in Rochester. If you want to donate to the walk please mail your donation by April 25. Unlike many other nonprofit organizations the money donated here stays here in Minnesota to help your neighbor, friend and family. Join the MS movement now!
Dawn Patton